by TangledBlue and Mistress Melissa
It’s good to think about the bright shiny spots and the shitty dull moments of life as a year closes. Reflection helps us to grow as people, and the resolutions we make for ourselves promise betterment and enlightenment for a happier future. Some people choose to go for a goal like our friends Jay Tesst who wants to learn how to do play piercings and1RuleSupercedes who is going to put out a new album in February. Others may choose something less tangible like spiritual enlightenment or inner peace. Your Kinky Friends sent us their resolutions, and here are our goals, wishes, and/or hopes for a brand spanking new year.
MasterBear and slave eve
YKF hopes that these two will continue to share their love, adventures, and experiences with us!
Here is their adorable response to “Will you share New Year resolutions with us?”

/*
Calculated conformers (gas phase, atoms numbered as in the SMILES, hydrogens last, machine-learned potential, ±0.4 kJ/mol):

CC[C@H]1N[C@H]1CC:

| conformer | shape | relative energy (kJ/mol) |
| --- | --- | --- |
| 1 | C1-C2-C3-N4 81°; N4-C5-C6-C7 -82° | 0.00 |
| 2 | C1-C2-C3-N4 -155°; N4-C5-C6-C7 -79° | 0.21 |
| 3 | C1-C2-C3-N4 74°; N4-C5-C6-C7 157° | 7.02 |
| 4 | C1-C2-C3-N4 -168°; N4-C5-C6-C7 167° | 7.53 |

CCN(c1cc(O)n(C)n1)[C@H](Cl)S(=O)(=O)[C@H]1CCO[C@H](C)CC1:

| conformer | shape | relative energy (kJ/mol) |
| --- | --- | --- |
| 1 | C1-C2-N3-C4 -87°; C2-N3-C4-C5 12°; C5-C6-O7-H30 0°; C2-N3-C11-Cl12 59°; N3-C11-S13-O14 -61° | 0.00 |
| 2 | C1-C2-N3-C4 64°; C2-N3-C4-C5 -153°; C5-C6-O7-H30 -3°; C2-N3-C11-Cl12 55°; N3-C11-S13-O14 -167° | 6.11 |
| 3 | C1-C2-N3-C4 -87°; C2-N3-C4-C5 -119°; C5-C6-O7-H30 0°; C2-N3-C11-Cl12 51°; N3-C11-S13-O14 177° | 10.92 |
| 4 | C1-C2-N3-C4 -82°; C2-N3-C4-C5 177°; C5-C6-O7-H30 2°; C2-N3-C11-Cl12 -108°; N3-C11-S13-O14 75° | 14.91 |
| 5 | C1-C2-N3-C4 68°; C2-N3-C4-C5 -157°; C5-C6-O7-H30 1°; C2-N3-C11-Cl12 64°; N3-C11-S13-O14 -162° | 15.07 |

CCN(c1cc(O)n(C)n1)[C@H](Cl)S(=O)(=O)[C@H]1CCO[C@@H](C)CC1:

| conformer | shape | relative energy (kJ/mol) |
| --- | --- | --- |
| 1 | C1-C2-N3-C4 65°; C2-N3-C4-C5 21°; C5-C6-O7-H30 4°; C2-N3-C11-Cl12 58°; N3-C11-S13-O14 -62° | 0.00 |
| 2 | C1-C2-N3-C4 -76°; C2-N3-C4-C5 166°; C5-C6-O7-H30 -1°; C2-N3-C11-Cl12 49°; N3-C11-S13-O14 54° | 1.84 |
| 3 | C1-C2-N3-C4 -86°; C2-N3-C4-C5 -173°; C5-C6-O7-H30 0°; C2-N3-C11-Cl12 61°; N3-C11-S13-O14 -57° | 7.30 |
| 4 | C1-C2-N3-C4 -81°; C2-N3-C4-C5 177°; C5-C6-O7-H30 2°; C2-N3-C11-Cl12 -111°; N3-C11-S13-O14 64° | 11.96 |
| 5 | C1-C2-N3-C4 -79°; C2-N3-C4-C5 170°; C5-C6-O7-H30 3°; C2-N3-C11-Cl12 -99°; N3-C11-S13-O14 -24° | 15.45 |


Calculated enthalpies of isomers (gas phase, 298.15 K):

C6H6FNOS (±0.02 eV):

isomer,ΔH relative to the lowest isomer listed (eV)
C[S@](=O)c1cccnc1F,0.000
O=N[C@H](CF)c1cccs1,1.796

C10H12O2 (±0.01 eV):

isomer,ΔH relative to the lowest isomer listed (eV)
C=C[C@@H]1C=C[C@@H](CC(=O)O)C=C1,0.001
C=C[C@@H]1C=C[C@H](CC(=O)O)C=C1,0.000

C7H11NO2 (±0.009 eV):

isomer,ΔH relative to the lowest isomer listed (eV)
C=CCC/C(O)=C/C(N)=O,0.000
C=CCC/C(O)=C\C(N)=O,0.436

C15H24F3NO4S (±0.015 eV):

isomer,ΔH relative to the lowest isomer listed (eV)
C=C[C@]1([C@@H](C)CN(C)CCC(=O)O)C[C@H](OC(F)(F)F)[C@H](OC)S1,0.178
C=C[C@]1([C@H](C)CN(C)CCC(=O)O)C[C@@H](OC(F)(F)F)[C@H](OC)S1,0.126
C=C[C@]1([C@H](C)CN(C)CCC(=O)O)C[C@H](OC(F)(F)F)[C@H](OC)S1,0.201
C=C[C@]1([C@H](C)CN(C)CCC(=O)O)C[C@@H](OC(F)(F)F)[C@@H](OC)S1,0.000

C10H10OS (±0.01 eV):

isomer,ΔH relative to the lowest isomer listed (eV)
CC#CCO/C=C/c1cccs1,0.000
CC#CCO/C=C\c1cccs1,0.004

C4H5N3O4S (±0.01 eV):

isomer,ΔH relative to the lowest isomer listed (eV)
CS(=O)(=O)/C(=N/O)c1ncon1,0.000
CS(=O)(=O)/C(=N\O)c1ncon1,0.032

C9H14N2 (±0.009 eV):

isomer,ΔH relative to the lowest isomer listed (eV)
CN(C)/C=C(\CC#N)C1CC1,0.000
CN(C)/C=C(/CC#N)C1CC1,0.020

C11H17NO3 (±0.011 eV):

isomer,ΔH relative to the lowest isomer listed (eV)
COC(=O)[C@H]1CC[C@H]1C[C@@H]1CN[C@@H]2O[C@H]12,0.000
COC(=O)[C@H]1CC[C@H]1C[C@H]1CN[C@H]2O[C@@H]12,0.015
*/
(end of the data)

Luna Darke
The delightful Luna Darke has a short and sweet wish for her new year:
Luna’s second resolution this year is to travel to London, which is in the works. And her third resolution to find a new job which could include trying her hand at camming!
SassyWitch666 is sexy and kinky every single day. She has a goal of writing more kink and disability articles to help promote awareness and acceptance of all people. She wants to also make it a priority to buy some kinky furniture to try out some new positions and scenes. Her final goal is the same as many others in our kink community. She wants to expand her lingerie collection and feel her sexy energy surge when she is rocking the satin, silk, and lace. Hopefully, she will share pictures! Meeeee-ow!
Sade Viscaria

Queen Blackheart
Our beautiful friend Allison has a resolution that resonates with many in the kink community:
Syren Rayna
Nicholas Tanek
Our beloved Nicholas Tanek wants to experience something new that he hasn’t done before. (I relayed this information to Miss Melissa, and she merely laughed. I know she will cook up something marvelous for him. It might hurt a little.) Tanek also wants to continue exploring his old kinky favorites like femdom and rolling around on the floor in a straight jacket until he cums. His final resolution was to buy lingerie for the world. Envision all the grumpy grown-ups in the world wearing garters and black satin panties. The future needs a little more sexy.
Miss Melissa
Miss Melissa resolves to write more, not just for the website but also working on projects with her favorite Kitten! She also wants to start keeping her submissive in his chastity cage more often. Her third resolution is to make sure she, Nicholas, and Luna attend TESFest together this year!

What follows is numbers from a calculation that someone left in the page.
~~~
**Calculated dissociation curves of C=CN(C)CS and trimethylamine, CN(C)C, S···N (gas phase, molecules kept rigid in the shapes that they have in contact, zero with the same shapes far apart, ±0.4 kJ/mol)**

{"distance_angstrom": 3.02, "energy_kj_per_mol": -12}
{"distance_angstrom": 3.22, "energy_kj_per_mol": -22}
{"distance_angstrom": 3.42, "energy_kj_per_mol": -24}
{"distance_angstrom": 3.62, "energy_kj_per_mol": -23}
{"distance_angstrom": 3.82, "energy_kj_per_mol": -20}
{"distance_angstrom": 4.12, "energy_kj_per_mol": -15}
{"distance_angstrom": 4.42, "energy_kj_per_mol": -11}
{"distance_angstrom": 4.92, "energy_kj_per_mol": -6}
{"distance_angstrom": 5.42, "energy_kj_per_mol": -4}
{"distance_angstrom": 6.42, "energy_kj_per_mol": -1}
{"distance_angstrom": 7.42, "energy_kj_per_mol": -1}
{"distance_angstrom": 9.42, "energy_kj_per_mol": 0}
~~~

My happiness revolves around kink. I’m a dirty little freak. One look at my Google search history will reveal my penchant for spanking porn, shibari pictures, dairy-free casserole recipes, and butts. All of these things are free game for my never-ending fantasy list — even the butter free potatoes layered with onions and baked to perfection. I wonder what new kinky and bizarre experiences the new year holds for me. My Daddy Dom wants me to resolve to do more butt stuff, but I’m a brat so I’m going to pretend he said “Hut Stuff” and will book us a vacation in a yurt.

I could resolve to learn to perfect my prawn tie or to increase my spanking tolerance. I could dare myself to play in public more often or to masturbate twice a day. All of these things are super fun good things that kittens do enjoy, but for 2019, I’m going to keep it simple. All too often I let real life seep into my sex life. Thoughts of dirty dishes, deadlines, and the daily grind of life hinder my ability to enjoy bumping and grinding. I need to learn how to get outside of my head and be more present in the bedroom. I would also like to be whipped wearing garters, heels, a kitty mask, a tiny red jacket, and stockings on a four-star hotel balcony while yelling “The Redcoats are Coming!” That’s a good wish, too.

Unrelated to the page above, numbers from a calculation:
'''
Calculated conformers (isolated molecules, atoms numbered as in the SMILES, hydrogens last, ±0.004 eV)

**COc1ccc([C@@H]2C=C[C@@H](Cl)C=C2)cc1**

{"conformer": "1", "shape": "C1-O2-C3-C4 0°; C5-C6-C7-C8 -118°", "relative_energy_ev": 0.000}
{"conformer": "2", "shape": "C1-O2-C3-C4 -2°; C5-C6-C7-C8 -130°", "relative_energy_ev": 0.004}
{"conformer": "3", "shape": "C1-O2-C3-C4 -180°; C5-C6-C7-C8 -118°", "relative_energy_ev": 0.005}

**C[Si](C)(C/C=N/O)[C@H]1CCc2ccc(/C=N/c3nnn[nH]3)cc2C1**

{"conformer": "1", "shape": "C1-Si2-C4-C5 -175°; Si2-C4-C5-N6 104°; C5-N6-O7-H34 -178°; C1-Si2-C8-C9 -56°; C13-C14-C15-N16 0°", "relative_energy_ev": 0.000}
{"conformer": "2", "shape": "C1-Si2-C4-C5 -171°; Si2-C4-C5-N6 -100°; C5-N6-O7-H34 178°; C1-Si2-C8-C9 -59°; C13-C14-C15-N16 179°", "relative_energy_ev": 0.038}
{"conformer": "3", "shape": "C1-Si2-C4-C5 67°; Si2-C4-C5-N6 -102°; C5-N6-O7-H34 178°; C1-Si2-C8-C9 -173°; C13-C14-C15-N16 -178°", "relative_energy_ev": 0.046}
{"conformer": "4", "shape": "C1-Si2-C4-C5 167°; Si2-C4-C5-N6 94°; C5-N6-O7-H34 -177°; C1-Si2-C8-C9 41°; C13-C14-C15-N16 -1°", "relative_energy_ev": 0.055}
{"conformer": "5", "shape": "C1-Si2-C4-C5 62°; Si2-C4-C5-N6 2°; C5-N6-O7-H34 180°; C1-Si2-C8-C9 -175°; C13-C14-C15-N16 0°", "relative_energy_ev": 0.068}

**C[Si](C)(C/C=N/O)[C@H]1CCc2ccc(/C=N\c3nnn[nH]3)cc2C1**

{"conformer": "1", "shape": "C1-Si2-C4-C5 175°; Si2-C4-C5-N6 -104°; C5-N6-O7-H34 176°; C1-Si2-C8-C9 -60°; C13-C14-C15-N16 164°", "relative_energy_ev": 0.000}
{"conformer": "2", "shape": "C1-Si2-C4-C5 173°; Si2-C4-C5-N6 -104°; C5-N6-O7-H34 177°; C1-Si2-C8-C9 -64°; C13-C14-C15-N16 160°", "relative_energy_ev": 0.001}
{"conformer": "3", "shape": "C1-Si2-C4-C5 63°; Si2-C4-C5-N6 103°; C5-N6-O7-H34 -178°; C1-Si2-C8-C9 66°; C13-C14-C15-N16 -3°", "relative_energy_ev": 0.016}
{"conformer": "4", "shape": "C1-Si2-C4-C5 -66°; Si2-C4-C5-N6 -103°; C5-N6-O7-H34 177°; C1-Si2-C8-C9 176°; C13-C14-C15-N16 20°", "relative_energy_ev": 0.020}
{"conformer": "5", "shape": "C1-Si2-C4-C5 -64°; Si2-C4-C5-N6 -102°; C5-N6-O7-H34 177°; C1-Si2-C8-C9 178°; C13-C14-C15-N16 -17°", "relative_energy_ev": 0.024}

**C[Si](C)(C/C=N\O)[C@H]1CCc2ccc(/C=N/c3nnn[nH]3)cc2C1**

{"conformer": "1", "shape": "C1-Si2-C4-C5 -58°; Si2-C4-C5-N6 -93°; C5-N6-O7-H34 -177°; C1-Si2-C8-C9 -79°; C13-C14-C15-N16 -179°", "relative_energy_ev": 0.000}
{"conformer": "2", "shape": "C1-Si2-C4-C5 61°; Si2-C4-C5-N6 -92°; C5-N6-O7-H34 -178°; C1-Si2-C8-C9 -56°; C13-C14-C15-N16 0°", "relative_energy_ev": 0.003}
{"conformer": "3", "shape": "C1-Si2-C4-C5 57°; Si2-C4-C5-N6 -92°; C5-N6-O7-H34 -178°; C1-Si2-C8-C9 61°; C13-C14-C15-N16 0°", "relative_energy_ev": 0.003}
{"conformer": "4", "shape": "C1-Si2-C4-C5 59°; Si2-C4-C5-N6 -92°; C5-N6-O7-H34 -178°; C1-Si2-C8-C9 -175°; C13-C14-C15-N16 179°", "relative_energy_ev": 0.010}

**NC/C(=N/O)[C@H]1CO1**

{"conformer": "1", "shape": "H9-N1-C2-C3 61°; N1-C2-C3-N4 109°; C3-N4-O5-H13 179°; C2-C3-C6-C7 -59°", "relative_energy_ev": 0.000}
{"conformer": "2", "shape": "H9-N1-C2-C3 -171°; N1-C2-C3-N4 -103°; C3-N4-O5-H13 177°; C2-C3-C6-C7 -51°", "relative_energy_ev": 0.039}
{"conformer": "3", "shape": "H9-N1-C2-C3 58°; N1-C2-C3-N4 -3°; C3-N4-O5-H13 178°; C2-C3-C6-C7 -61°", "relative_energy_ev": 0.050}
{"conformer": "4", "shape": "H9-N1-C2-C3 -170°; N1-C2-C3-N4 116°; C3-N4-O5-H13 177°; C2-C3-C6-C7 -65°; hydrogen bond N1-H···O8 2.29 Å", "relative_energy_ev": 0.061}
'''

Your Kinky Friends hope that your new year is full of sexual adventure and enlightenment. Maybe make it a goal to write for us! We are always looking for more ideas and perspectives on kinky life. As always, Nicholas Tanek reminds us all to “be cool, be kind, and keep an open mind” in 2019.
If you have the day off work (or you have a job where they pay to watch YouTube!) and you want to get to know Your Kinky Friends better, check out these video chats from 2018!